Ranchers and dairy farmers in New Mexico and western Texas have gone online in their search for thousands of missing cattle a week after an historic two-day blizzard buried herds.
The storm that began Dec. 26, dubbed Goliath, may have killed as many as 27,000 cows in Texas, according to industry estimates. The following Monday, Landon Weatherly, a rancher from Friona, Texas, who’s still trying to find some of his family’s runaway cattle, created the Facebook group “Cattle Lost and Found,” which now has over 4,000 followers. It’s full of posts seeking livestock identified by ear tags and brands, as well as videos, anecdotes and notes of encouragement.
“When you can’t see your cattle, it’s probably one of the worst feelings,” Weatherly said Tuesday in a telephone interview. “It was a mess, and it still is.”
Locals are still struggling to get dairies, ranches and feedlots running again, digging animals out from under snow, using the bodies of those that didn’t survive as compost or taking them to landfills. Farmers and industry observers say the region’s dairy industry will take a hard hit.
Goliath brought 90 mile-an-hour winds that created 15-foot- high (4.6-meter) snow drifts. Weatherly said he could only pray for his cattle during the storm. He spent days preparing, putting out protective bales of hay, but whiteout conditions kept him from going into the pastures and checking on the animals. Weatherly and his family lost as many as 80 cows in the storm, some of which have been found alive by neighbors.
[numbers from a calculation, not part of this article]
'''
Bond dissociation enthalpies (computed, isolated molecules, 298.15 K, ±0.6 kcal/mol)

CCc1ccc2cc(Cc3ccccc3)oc2c1

bond: radicals formed, bond dissociation enthalpy (kcal/mol)
C-H: CCc1ccc2[c]c(Cc3ccccc3)oc2c1 + hydrogen atom ([H]), 120.5
C-H: CCc1[c]c2oc(Cc3ccccc3)cc2cc1 + hydrogen atom ([H]), 114.8
C-H: CCc1c[c]c2cc(Cc3ccccc3)oc2c1 + hydrogen atom ([H]), 113.2
C-H: CCc1[c]cc2cc(Cc3ccccc3)oc2c1 + hydrogen atom ([H]), 113.0
C-H: CCc1ccc2cc(Cc3cc[c]cc3)oc2c1 + hydrogen atom ([H]), 112.9
C-H: CCc1ccc2cc(Cc3[c]cccc3)oc2c1 + hydrogen atom ([H]), 112.9
C-H: CCc1ccc2cc(Cc3c[c]ccc3)oc2c1 + hydrogen atom ([H]), 112.6
C-C: ethyl radical ([CH2]C) + [c]1ccc2cc(Cc3ccccc3)oc2c1, 102.3
C-H: [CH2]Cc1ccc2cc(Cc3ccccc3)oc2c1 + hydrogen atom ([H]), 101.7
C-C: CCc1ccc2c[c]oc2c1 + benzyl radical ([CH2]c1ccccc1), 100.6
C-C: [CH2]c1cc2ccc(CC)cc2o1 + phenyl radical ([c]1ccccc1), 87.3
C-H: C[CH]c1ccc2cc(Cc3ccccc3)oc2c1 + hydrogen atom ([H]), 86.9
C-H: CCc1ccc2cc([CH]c3ccccc3)oc2c1 + hydrogen atom ([H]), 79.9
C-C: methyl radical ([CH3]) + [CH2]c1ccc2cc(Cc3ccccc3)oc2c1, 76.6

CCc1ccc2cc(Cl)oc2c1

C-H: CCc1ccc2[c]c(Cl)oc2c1 + hydrogen atom ([H]), 121.3
C-H: CCc1[c]c2oc(Cl)cc2cc1 + hydrogen atom ([H]), 115.2
C-H: CCc1c[c]c2cc(Cl)oc2c1 + hydrogen atom ([H]), 113.5
C-H: CCc1[c]cc2cc(Cl)oc2c1 + hydrogen atom ([H]), 113.1
C-C: ethyl radical ([CH2]C) + Clc1cc2cc[c]cc2o1, 102.6
C-H: [CH2]Cc1ccc2cc(Cl)oc2c1 + hydrogen atom ([H]), 101.7
C-Cl: CCc1ccc2c[c]oc2c1 + chlorine atom ([Cl]), 101.3
C-H: C[CH]c1ccc2cc(Cl)oc2c1 + hydrogen atom ([H]), 86.5
C-C: methyl radical ([CH3]) + [CH2]c1ccc2cc(Cl)oc2c1, 76.8

CCc1ccc2cc(N(C)C)oc2c1

C-H: CCc1ccc2[c]c(N(C)C)oc2c1 + hydrogen atom ([H]), 120.4
C-H: CCc1[c]c2oc(N(C)C)cc2cc1 + hydrogen atom ([H]), 114.6
C-H: CCc1c[c]c2cc(N(C)C)oc2c1 + hydrogen atom ([H]), 113.1
C-H: CCc1[c]cc2cc(N(C)C)oc2c1 + hydrogen atom ([H]), 112.8
C-N: CCc1ccc2c[c]oc2c1 + C[N]C, 105.9
C-C: ethyl radical ([CH2]C) + CN(C)c1cc2cc[c]cc2o1, 102.2
C-H: [CH2]Cc1ccc2cc(N(C)C)oc2c1 + hydrogen atom ([H]), 101.6
C-H: [CH2]N(C)c1cc2ccc(CC)cc2o1 + hydrogen atom ([H]), 92.0
C-H: C[CH]c1ccc2cc(N(C)C)oc2c1 + hydrogen atom ([H]), 86.0
C-C: methyl radical ([CH3]) + [CH2]c1ccc2cc(N(C)C)oc2c1, 76.0
C-N: CCc1ccc2cc([N]C)oc2c1 + methyl radical ([CH3]), 61.6
'''
The Texas Association of Dairymen reported 15,000 cows died. The Texas & Southwestern Cattle Raisers Association, which tracks cattle grazing in pastures, said as many as 8,000 perished, while the Texas Cattle Feeders Association said 4,000 died on feedlots. There are no firm estimates for dairy cow losses in New Mexico, though the damage is serious, said Robert Hagevoort, a dairy specialist at New Mexico State University.
The dairy industry was hit harder than the cattle industry in New Mexico, said Katie Goetz, a spokeswoman at the state’s Department of Agriculture. Cows there are among the most efficient in the nation, largely due to the state’s normally arid and temperate weather, said Beverly Idsinga, executive director at the Dairy Producers of New Mexico. Output is likely to decline as even surviving animals will produce less because of stress caused by the storm.
Dairy cows in the region are housed outdoors, and in the storm they instinctively huddled together in corners of their corrals, where the snow piled over them and froze them to death, Hagevoort at New Mexico State University said. Calves are housed in 5-foot-tall calf bungalows and also were buried, but they were found alive as the hutches acted like igloos, keeping the animals warm and calm inside.
What follows is simulation data that someone left in the article.
~~~
A distorted molecule: calculated positions (Å) and forces (eV/Å, ±0.009); atoms in the order of the SMILES, hydrogens last

COC(=O)[C@@H](N)Cc1ccc(OC)cc1

Energy above the relaxed shape: 0.258 eV

atom x y z Fx Fy Fz
C1 -2.046 3.485 0.534 1.219 0.587 0.146
O2 -1.558 2.492 1.430 -0.093 -1.272 -0.092
C3 -1.988 1.229 1.122 -1.197 0.608 -0.299
O4 -2.791 1.010 0.225 1.319 0.153 1.139
C5 -1.450 0.203 2.125 0.261 0.217 -0.814
N6 -1.966 -1.115 1.898 0.718 -0.810 -0.630
C7 0.095 0.214 2.107 -0.958 -1.273 0.245
C8 0.642 -0.156 0.786 0.609 -0.213 -0.768
C9 0.915 0.806 -0.200 -0.216 -0.800 -0.622
C10 1.363 0.452 -1.474 0.221 0.302 1.039
C11 1.645 -0.881 -1.767 -0.232 0.277 0.424
O12 2.126 -1.087 -3.008 0.558 -1.271 -0.571
C13 2.434 -2.465 -3.331 -0.794 0.869 -0.268
C14 1.433 -1.856 -0.798 -0.456 0.798 0.554
C15 0.929 -1.473 0.476 0.428 -0.884 -1.077
H16 -3.114 3.504 0.562 -0.595 0.147 -0.093
H17 -1.596 4.426 0.920 -0.474 -0.594 -0.523
H18 -1.688 3.237 -0.472 -0.215 0.330 0.155
H19 -1.774 0.500 3.105 -0.140 0.426 0.472
H20 -1.699 -1.450 0.970 0.111 0.193 0.357
H21 -2.961 -1.111 1.861 -0.779 0.172 0.160
H22 0.409 -0.525 2.843 0.029 0.067 0.092
H23 0.437 1.162 2.401 0.425 1.297 0.435
H24 0.706 1.822 0.026 -0.007 0.802 0.092
H25 1.636 1.204 -2.196 -0.190 0.091 -0.147
H26 1.510 -3.056 -3.253 0.370 0.028 -0.163
H27 2.821 -2.456 -4.347 -0.220 0.036 0.031
H28 3.194 -2.869 -2.687 0.292 -0.089 0.473
H29 1.621 -2.881 -1.026 0.100 -0.450 0.133
H30 0.785 -2.280 1.187 -0.093 0.254 0.119

Bond to hydrogen, length, relaxed length, force on H away from its neighbour:
C1–H16 1.069 1.087 0.595
C1–H17 1.112 1.084 -0.876
C1–H18 1.096 1.087 -0.287
C5–H19 1.074 1.093 0.591
N6–H20 1.022 1.014 -0.358
N6–H21 0.996 1.012 0.773
C7–H22 1.089 1.091 0.025
C7–H23 1.050 1.089 1.431
C9–H24 1.062 1.083 0.789
C10–H25 1.078 1.081 0.114
C13–H26 1.100 1.091 -0.338
C13–H27 1.087 1.085 -0.107
C13–H28 1.075 1.092 0.523
C14–H29 1.067 1.079 0.422
C15–H30 1.085 1.083 -0.099
~~~
Some producers in Texas were able to get out to open lots and break up the clusters of cattle, but conditions were too dangerous and deadly in other areas, said Ellen Jordan, a professor at Texas A&M University.
Much of the milk produced in the region affected by the storm is used to produce cheese. Despite the death of so many cattle, the U.S. dairy market is still weighed down by large inventories and booming Midwest production. Losses at Texas and New Mexico dairies may bolster a price recovery in the long term, said Eric Meyer, president of HighGround Dairy in Chicago.
“When we see the turnaround, it could occur quicker because we won’t have the cows in the pipeline to fill that need or demand,” Meyer said in a telephone interview.
Farms are already picking back up. In Texas, dairy operations affected by Goliath are 80 percent to 95 percent of pre-storm production levels, said Texas A&M’s Jordan.
The page is interrupted here by a data listing:
+++
**Calculated bond strengths (isolated molecules, 298.15 K, some bonds left out, ±2 kJ/mol)**

**O=[N+]([O-])CC(CO)CCl**

bond: radicals formed | bond dissociation enthalpy (kJ/mol)
- C-C: [CH2][N+](=O)[O-] + OC[CH]CCl | 372.2
- C-C: O=[N+]([O-])C[CH]CCl + [CH2]O | 360.6
- C-O: [CH2]C(CCl)C[N+](=O)[O-] + hydroxyl radical, [OH] | 397.6
- C-C: O=[N+]([O-])C[CH]CO + [CH2]Cl | 364.5
- C-Cl: [CH2]C(CO)C[N+](=O)[O-] + chlorine atom, [Cl] | 354.4
- C-H: O=[N+]([O-])[CH]C(CO)CCl + hydrogen atom, [H] | 408.6
- C-H: O=[N+]([O-])C[C](CO)CCl + hydrogen atom, [H] | 400.8
- C-H: O=[N+]([O-])CC([CH]O)CCl + hydrogen atom, [H] | 398.9
- O-H: [O]CC(CCl)C[N+](=O)[O-] + hydrogen atom, [H] | 442.6
- C-H: O=[N+]([O-])CC([CH]Cl)CO + hydrogen atom, [H] | 409.1
- C-N: O=[N+][O-] + [CH2]C(CO)CCl | 257.1

**O=[N+]([O-])c1ccc(CC(CO)c2ccco2)cc1**

- C-C: O=[N+]([O-])c1cc[c]cc1 + [CH2]C(CO)c1ccco1 | 442.8
- C-C: [CH2]c1ccc([N+](=O)[O-])cc1 + OC[CH]c1ccco1 | 267.2
- C-C: O=[N+]([O-])c1ccc(C[CH]c2ccco2)cc1 + [CH2]O | 303.7
- C-O: [CH2]C(Cc1ccc([N+](=O)[O-])cc1)c1ccco1 + hydroxyl radical, [OH] | 399.8
- C-C: O=[N+]([O-])c1ccc(C[CH]CO)cc1 + [c]1ccco1 | 471.4
- C-H: O=[N+]([O-])c1[c]cc(CC(CO)c2ccco2)cc1 + hydrogen atom, [H] | 482.6
- C-H: O=[N+]([O-])c1c[c]c(CC(CO)c2ccco2)cc1 + hydrogen atom, [H] | 473.1
- C-H: O=[N+]([O-])c1ccc([CH]C(CO)c2ccco2)cc1 + hydrogen atom, [H] | 372.8
- C-H: O=[N+]([O-])c1ccc(C[C](CO)c2ccco2)cc1 + hydrogen atom, [H] | 356.8
- C-H: O=[N+]([O-])c1ccc(CC([CH]O)c2ccco2)cc1 + hydrogen atom, [H] | 399.1
- O-H: [O]CC(Cc1ccc([N+](=O)[O-])cc1)c1ccco1 + hydrogen atom, [H] | 440.0
- C-H: O=[N+]([O-])c1ccc(CC(CO)c2[c]cco2)cc1 + hydrogen atom, [H] | 502.8
- C-H: O=[N+]([O-])c1ccc(CC(CO)c2c[c]co2)cc1 + hydrogen atom, [H] | 502.8
- C-H: O=[N+]([O-])c1ccc(CC(CO)c2cc[c]o2)cc1 + hydrogen atom, [H] | 502.6

**OCC(CB(O)O)c1ccco1**

- C-O: hydroxyl radical, [OH] + [CH2]C(CB(O)O)c1ccco1 | 400.6
- C-C: [CH2]O + OB(O)C[CH]c1ccco1 | 291.1
- C-C: OC[CH]c1ccco1 + [CH2]B(O)O | 297.1
- C-B: [CH2]C(CO)c1ccco1 + O[B]O | 436.9
- B-O: O[B]CC(CO)c1ccco1 + hydroxyl radical, [OH] | 631.4
- C-C: OC[CH]CB(O)O + [c]1ccco1 | 449.4
- O-H: [O]CC(CB(O)O)c1ccco1 + hydrogen atom, [H] | 442.0
- C-H: O[CH]C(CB(O)O)c1ccco1 + hydrogen atom, [H] | 403.3
- C-H: OC[C](CB(O)O)c1ccco1 + hydrogen atom, [H] | 344.8
- C-H: OCC([CH]B(O)O)c1ccco1 + hydrogen atom, [H] | 400.5
- O-H: [O]B(O)CC(CO)c1ccco1 + hydrogen atom, [H] | 477.7
- C-H: OCC(CB(O)O)c1[c]cco1 + hydrogen atom, [H] | 496.0
- C-H: OCC(CB(O)O)c1c[c]co1 + hydrogen atom, [H] | 502.1
- C-H: OCC(CB(O)O)c1cc[c]o1 + hydrogen atom, [H] | 500.8

**OCC(CBr)OC(F)(F)F**

- C-O: hydroxyl radical, [OH] + [CH2]C(CBr)OC(F)(F)F | 401.6
- C-C: [CH2]O + FC(F)(F)O[CH]CBr | 353.9
- C-C: OC[CH]OC(F)(F)F + [CH2]Br | 378.6
- C-Br: [CH2]C(CO)OC(F)(F)F + bromine atom, [Br] | 297.3
- C-O: OC[CH]CBr + [O]C(F)(F)F | 398.8
- C-O: [O]C(CO)CBr + F[C](F)F | 439.0
- C-F: OCC(CBr)O[C](F)F + fluorine atom, [F] | 535.0
- O-H: [O]CC(CBr)OC(F)(F)F + hydrogen atom, [H] | 448.4
- C-H: O[CH]C(CBr)OC(F)(F)F + hydrogen atom, [H] | 405.1
- C-H: OC[C](CBr)OC(F)(F)F + hydrogen atom, [H] | 408.7
- C-H: OCC([CH]Br)OC(F)(F)F + hydrogen atom, [H] | 420.5

-----

Computed electron affinities of radicals (gas phase, 298.15 K, ±0.02 eV)

| radical | anion | electron affinity (eV) |
| --- | --- | --- |
| COC(=O)[CH]N(C)C(=O)CS | COC(=O)[CH-]N(C)C(=O)CS | 2.216 |
| COC(=O)CN(C)C(=O)[CH]S | COC(=O)CN(C)C(=O)[CH-]S | 1.631 |
| COC(=O)CN(C)C(=O)C[S] | COC(=O)CN(C)C(=O)C[S-] | 2.580 |
+++
The page goes on here.
Alan Anderson, the owner of Anderson Dairy Inc. in Portales, New Mexico, lost 82 of his 1,450 dairy cows. Some of his surviving animals could still die from frostbite and related complications, he said.
“I’ve never seen anything like this,” said Anderson, who’s been in the area for about 30 years. Neighbors and friends have since helped the dairy farmer shovel out hutches, break ice- ridden paths and drag out dead cows. Anderson is trying to move forward.
“You get up,” he said. “What you do is just forge on ahead.”